We Love America!
It’s a classic American scene—
an unnamed fast-food chain so busy
that lines in the mobile order, to-go, for here, and drive-throughs all wrap around the store.
The man who sits in the sticky, red booth seats
with a large, full-sugar Coke and two double patty burgers in hand
in this classic American scene
ponders which stocks to trade at 9 AM.
The shock on his face is priceless.
“Oh no! My stocks have dropped by two pennies…Whatever shall I do…”
To think that Americans have resorted to (essentially) legal gambling to keep themselves afloat,
while the American government spends $820 billion on the military annually,
certainly is inspiring.
Never mind…the government wants us to ignore the $35 trillion of accumulated debt.
It’s all to keep us safe, right ?
Let’s focus on the positives:
Accessible and affordable healthcare?
Let's make the average healthcare plan cost $477 a month. Totally doable for most Americans!
Lowering income tax so people less fortunate can afford basic necessities?
Let’s inflate prices of everything and raise tariffs on imported goods,
totally appealing to the majority of Americans who can afford to spend $20 on a dozen eggs!
Never mind…
Perhaps this is why Europe thinks Americans look like those dumb forest gnomes
who can’t clean, feed, or bathe themselves properly.
But of course, it’s classically American to die poor while the rich get richer.
Don’t worry, though, every night without fail, it’s the poor Americans who drive up
to the large, corporate, neon sign that feeds them oh so well.
So well that 43 percent of Americans are obese…
Now, America must deal with the consequences,
and it’s too hard to backtrack through decades of poor decisions.
Perhaps they haven't seen the repercussions yet, but they will.
They’ll watch the world flow onward while sitting idle with their 600-calorie vanilla milkshakes.
The stench of canola oil as it fries up loads of yellow strips of potato.
The stench of bleach as it cleans a customer’s upchucked beers and a 30-piece nugget meal.
That’s what I call a certified American classic.
Inspired by “American Classic” by Louis Simpson
Cynthia Cai is a Junior in high school from Houston, Texas. She has lived there all her life but has traveled to more countries than she can count on both her fingers and her toes. She loves the food in Houston, especially Tex-Mex, Thai, and Indian food. In her free time, you can find Cynthia reading a good high fantasy or science fiction novel, as well as sketching or painting. She has several golden and silver keys from Scholastic Art and Writing Awards. She was published last year in Hunted, an anthology of micro-fiction stories; her work is also forthcoming in a similar anthology, Trapped.
"Yum! Yum! Hot French Fries" by Old Shoe Woman is licensed under CC BY-NC-SA 2.0.

One line further down contains "(7.73, 0.01,". Quote it in full.

Arch cut from table salt, Na13Cl13, heated, 1.5 ps at each temperature, calculated

| temperature (K) | bonds left from before heating | pieces | outcome |
| --- | --- | --- | --- |
| 300 | 100% | 1 | bends but holds |
| 700 | 92% | 1 | bends but holds |
| 1100 | 89% | 1 | bends but holds |
| 1600 | 84% | 1 | rearranges |
| 2200 | 54% | 2 | loses its order and sheds a piece |

Pieces at the end of 2200 K: Na7Cl7 and Na6Cl6

Relaxed (Å):
Na (-11.27, -0.00, 0.66); Cl (-11.20, -0.01, 3.21); Na (-10.47, -0.00, 5.70); Cl (-10.24, -0.01, 8.20); Cl (-8.84, -0.01, 0.09); Na (-8.58, -0.02, 2.62); Cl (-7.72, -0.01, 5.11); Na (-7.74, -0.00, 7.95); Na (-5.13, 0.01, 5.51); Cl (-5.16, 0.01, 8.13); Cl (-2.57, -0.00, 5.22); Na (-2.58, 0.01, 7.89); Na (0.00, -0.00, 5.49); Cl (-0.01, -0.01, 8.15); Cl (2.58, -0.00, 5.24); Na (2.56, -0.00, 7.92); Na (5.13, -0.00, 5.55); Cl (5.14, -0.01, 8.17); Cl (8.85, 0.02, 0.15); Na (8.58, 0.01, 2.68); Cl (7.72, 0.02, 5.17); Na (7.73, 0.01, 8.00); Na (11.28, 0.01, 0.73); Cl (11.20, -0.01, 3.28); Na (10.46, -0.01, 5.76); Cl (10.23, -0.01, 8.26)

* * *

Boat cut from different solids and heated, 1.5 ps at each temperature

| cut from | atoms | 300 K | 700 K | 1100 K | 1600 K | 2200 K |
| --- | --- | --- | --- | --- | --- | --- |
| calcium oxide | Ca15O15 | bends but holds | bends but holds | bends but holds | bends but holds | bends but holds |
| magnesium oxide | Mg12O12 | bends but holds | bends but holds | bends but holds | loses its order and draws into a ball | loses its order and draws into a ball |
| potassium bromide | K15Br15 | bends but holds | bends but holds | bends but holds | rearranges | loses its order and draws into a ball |
| silver | Ag28 | loses its shape without heat | loses its shape without heat | loses its shape without heat | loses its shape without heat | loses its shape without heat |
| table salt | Na11Cl11 | loses its shape without heat | loses its shape without heat | loses its shape without heat | loses its shape without heat | loses its shape without heat |
| silicon | H26Si18 | holds its shape | holds its shape | holds its shape | holds its shape | holds its shape |
| copper | Cu28 | loses its shape without heat | loses its shape without heat | loses its shape without heat | loses its shape without heat | loses its shape without heat |
| silicon carbide | C14H36Si15 | holds its shape | holds its shape | holds its shape | holds its shape | holds its shape |
| lithium fluoride | Li16F16 | bends but holds | rearranges | loses its order | loses its order | loses its order |
| germanium | Ge14H22 | holds its shape | holds its shape | holds its shape | holds its shape | rearranges |
| diamond | C12H22 | holds its shape | holds its shape | holds its shape | holds its shape | bends but holds |
| cubic boron nitride | B7H22N7 | holds its shape | holds its shape | holds its shape | holds its shape | loses a piece |
| gold | Au24 | loses its shape without heat | loses its shape without heat | loses its shape without heat | loses its shape without heat | loses its shape without heat |

* * *

Bridge cut from silicon carbide, C26H72Si32, heated, 1.5 ps at each temperature

| temperature (K) | bonds left from before heating | pieces | outcome |
| --- | --- | --- | --- |
| 300 | 100% | 1 | holds its shape |
| 700 | 100% | 1 | holds its shape |
| 1100 | 100% | 1 | holds its shape |
| 1600 | 100% | 1 | holds its shape |
| 2200 | 100% | 1 | holds its shape |

* * *

Na (-11.27, -0.00, 0.66); Cl (-11.20, -0.01, 3.21); Na (-10.47, -0.00, 5.70); Cl (-10.24, -0.01, 8.20); Cl (-8.84, -0.01, 0.09); Na (-8.58, -0.02, 2.62); Cl (-7.72, -0.01, 5.11); Na (-7.74, -0.00, 7.95); Na (-5.13, 0.01, 5.51); Cl (-5.16, 0.01, 8.13); Cl (-2.57, -0.00, 5.22); Na (-2.58, 0.01, 7.89); Na (0.00, -0.00, 5.49); Cl (-0.01, -0.01, 8.15); Cl (2.58, -0.00, 5.24); Na (2.56, -0.00, 7.92); Na (5.13, -0.00, 5.55); Cl (5.14, -0.01, 8.17); Cl (8.85, 0.02, 0.15); Na (8.58, 0.01, 2.68); Cl (7.72, 0.02, 5.17); Na (7.73, 0.01, 8.00); Na (11.28, 0.01, 0.73); Cl (11.20, -0.01, 3.28); Na (10.46, -0.01, 5.76); Cl (10.23, -0.01, 8.26)